To do.
How many lines below contain "cell"?

Input.
+++
Relaxed crystal structures (calculated, ±0.03 eV per atom)

Ag2Cr3NbS8
Space group Pm (No. 6), 14 atoms in the conventional cell
Cell: a = 5.959 Å, b = 6.884 Å, c = 7.001 Å, β = 107.01 °
Nb ×1 at 0.9213 0.0000 0.4896; neighbours 6 S at 2.34–2.60 Å
Cr ×2 at 0.4886 0.7491 0.5108; neighbours 6 S at 2.36–2.43 Å
Cr ×1 at 0.9735 0.5000 0.5052; neighbours 6 S at 2.38–2.43 Å
Ag ×1 at 0.1322 0.5000 0.9640; neighbours 4 S at 2.39–2.67 Å
Ag ×1 at 0.1676 0.0000 0.9649; neighbours 4 S at 2.39–2.74 Å
S ×1 at 0.7165 0.5000 0.7099; neighbours 3 Cr at 2.37 Å, 1 Ag at 2.59 Å
S ×1 at 0.7115 0.0000 0.7283; neighbours 1 Nb at 2.36 Å, 2 Cr at 2.43 Å, 1 Ag at 2.74 Å
S ×2 at 0.2173 0.7499 0.7019; neighbours 2 Cr at 2.38–2.41 Å, 1 Nb at 2.60 Å, 2 Ag at 2.60–2.67 Å
S ×2 at 0.7319 0.7428 0.2861; neighbours 1 Nb at 2.34 Å, 2 Cr at 2.43 Å
S ×1 at 0.2470 0.0000 0.3199; neighbours 2 Cr at 2.39 Å, 1 Ag at 2.39 Å, 1 Nb at 2.56 Å
S ×1 at 0.2550 0.5000 0.3208; neighbours 3 Cr at 2.36–2.40 Å, 1 Ag at 2.39 Å
Volume 274.6 Å³ per formula unit, formation energy -10.69 eV per formula unit

---

Li4CrTiO6
Space group Cc (No. 9), 48 atoms in the conventional cell
Cell: a = 4.974 Å, b = 8.626 Å, c = 9.615 Å, β = 99.70 °
Li ×4 at 0.7435 0.2457 0.0011; neighbours 6 O at 1.99–2.18 Å
Li ×4 at 0.0052 0.2485 0.7509; neighbours 6 O at 2.05–2.12 Å
Li ×4 at 0.7394 0.4100 0.4987; neighbours 6 O at 2.04–2.23 Å
Li ×4 at 0.2686 0.4089 0.0019; neighbours 6 O at 2.04–2.29 Å
Ti ×4 at 0.9969 0.4169 0.2470; neighbours 6 O at 1.92–1.98 Å
Cr ×4 at 0.0056 0.0844 0.2521; neighbours 6 O at 1.85–1.97 Å
O ×4 at 0.8926 0.2530 0.3673; neighbours 1 Ti at 1.95 Å, 1 Cr at 1.97 Å, 4 Li at 1.99–2.08 Å
O ×4 at 0.1024 0.2444 0.1346; neighbours 1 Cr at 1.90 Å, 1 Ti at 1.96 Å, 4 Li at 2.02–2.16 Å
O ×4 at 0.8480 0.4242 0.8622; neighbours 1 Cr at 1.85 Å, 1 Ti at 1.98 Å, 4 Li at 2.07–2.29 Å
O ×4 at 0.1454 0.4271 0.6377; neighbours 1 Ti at 1.93 Å, 1 Cr at 1.94 Å, 4 Li at 2.07–2.23 Å
O ×4 at 0.6402 0.4261 0.1350; neighbours 1 Ti at 1.92 Å, 1 Cr at 1.96 Å, 4 Li at 2.04–2.14 Å
O ×4 at 0.3625 0.4311 0.3616; neighbours 1 Cr at 1.90 Å, 1 Ti at 1.97 Å, 4 Li at 2.04–2.18 Å
Volume 101.7 Å³ per formula unit, formation energy -30.66 eV per formula unit

---

HgAsF7
Space group P2_1/c (No. 14), 36 atoms in the conventional cell
Cell: a = 7.037 Å, b = 9.831 Å, c = 7.839 Å, β = 103.40 °
Hg ×4 at 0.7732 0.2463 0.5885; neighbours 6 F at 2.06–2.66 Å
As ×4 at 0.6957 0.5641 0.2993; neighbours 6 F at 1.71–1.74 Å
F ×4 at 0.8461 0.7027 0.3538; neighbours 1 As at 1.72 Å, 1 Hg at 2.66 Å
F ×4 at 0.5756 0.6396 0.1086; neighbours 1 As at 1.71 Å
F ×4 at 0.8115 0.4860 0.4937; neighbours 1 As at 1.73 Å, 1 Hg at 2.50 Å
F ×4 at 0.5559 0.4189 0.2472; neighbours 1 As at 1.73 Å
F ×4 at 0.5302 0.6314 0.4071; neighbours 1 As at 1.72 Å, 1 Hg at 2.46 Å
F ×4 at 0.8631 0.4918 0.1944; neighbours 1 As at 1.74 Å, 1 Hg at 2.52 Å
F ×4 at 0.8189 0.1888 0.3480; neighbours 2 Hg at 2.06–2.08 Å
Volume 131.9 Å³ per formula unit, formation energy -18.41 eV per formula unit

---

SrCoYO4
Space group P1 (No. 1), 28 atoms in the conventional cell
Cell: a = 6.497 Å, b = 7.426 Å, c = 8.304 Å, α = 116.56 °, β = 97.35 °, γ = 106.60 °
Sr ×1 at 0.7135 0.7678 0.1783; neighbours 9 O at 2.36–2.67 Å
Sr ×1 at 0.7138 0.2674 0.1785; neighbours 9 O at 2.36–2.68 Å
Sr ×1 at 0.7138 0.5177 0.6785; neighbours 9 O at 2.36–2.67 Å
Sr ×1 at 0.7139 0.0177 0.6784; neighbours 9 O at 2.36–2.68 Å
Y ×1 at 0.2735 0.2244 0.8129; neighbours 9 O at 2.25–2.72 Å
+++

Result.
4